Fwd: Re: Presentation for IAAt Conference-2017, Delhi University : 15 posts by 6 authors. Attachments (1) – Presentation EFI, IAAT Conference November 2017.pdf- 3 MB.

The presentation at the conference is over now..it was  very nice experience to share all the information with the delegates..
Fortunately, we were three people representing efloraofindia, myself, Balkar Ji and Rawat Ji..
Thanks a lot for your support and guidance and for giving me this opportunity..

Thanks, …
It was really nice of you all to carry the message of efloraofindia to a very large gathering of Taxonomists and Botanists.
Can this be uploaded in file section of our site ?

Thanks …,

I will do it, will create a pdf after return, and upload..

I think it can be done in power point also.
How much is the size ?

[a data listing, not part of this text]
+++
Crystal structures (calculated, machine-learned potential, ±0.05 eV/atom)

### CrBiO5
Space group Pbca (No. 61), 56 atoms in the conventional cell
Cell: a = 7.377 Å, b = 11.079 Å, c = 9.621 Å
Cr ×8 at 0.1658 0.3626 0.4161; neighbours 4 O at 1.60–1.71 Å
Bi ×8 at 0.9731 0.4009 0.8132; neighbours 9 O at 2.19–2.85 Å
O ×8 at 0.2068 0.0085 0.8227; neighbours 1 Cr at 1.71 Å, 2 Bi at 2.21–2.65 Å
O ×8 at 0.2813 0.2508 0.8567; neighbours 1 Cr at 1.62 Å, 2 Bi at 2.73–2.85 Å
O ×8 at 0.9566 0.1719 0.8941; neighbours 1 Cr at 1.60 Å, 1 Bi at 2.66 Å
O ×8 at 0.1972 0.1199 0.0905; neighbours 1 Cr at 1.70 Å, 2 Bi at 2.25–2.72 Å
O ×8 at 0.9733 0.5555 0.9543; neighbours 1 O at 1.56 Å, 2 Bi at 2.19–2.32 Å
Volume 98.3 Å³ per formula unit, formation energy -1.298 eV/atom

### Sc4Ni
Space group Fd-3m (No. 227), 40 atoms in the conventional cell, origin choice 2
Cell: a = 9.860 Å
Sc ×32 at 0.7638 0.7638 0.7638; neighbours 1 Ni at 2.37 Å, 12 Sc at 3.10–3.87 Å
Ni ×8 at 0.8750 0.8750 0.3750; neighbours 4 Sc at 2.37 Å
Volume 119.8 Å³ per formula unit, formation energy 0.312 eV/atom
Same arrangement of atoms: Lu4Fe, Pr4Ir, Y4Pt, Er4Ni

### MgBPO6
Space group P3_121 (No. 152), 54 atoms in the conventional cell
Cell: a = 7.372 Å, c = 12.695 Å
Mg ×3 at 0.0000 0.8621 0.6667; neighbours 6 O at 2.04–2.10 Å
Mg ×3 at 0.0000 0.7868 0.1667; neighbours 6 O at 2.04–2.12 Å
B ×6 at 0.4112 0.7278 0.4615; neighbours 4 O at 1.45 Å
P ×6 at 0.3189 0.2674 0.2420; neighbours 4 O at 1.51–1.55 Å
O ×6 at 0.2331 0.7100 0.1771; neighbours 1 B at 1.45 Å, 1 Mg at 2.06 Å
O ×6 at 0.5215 0.2659 0.2724; neighbours 1 B at 1.45 Å, 1 P at 1.55 Å
O ×6 at 0.0945 0.8863 0.5138; neighbours 1 P at 1.52 Å, 2 Mg at 2.04–2.12 Å
O ×6 at 0.9739 0.7887 0.3266; neighbours 1 P at 1.51 Å, 2 Mg at 2.04–2.10 Å
O ×6 at 0.7602 0.5906 0.6017; neighbours 1 B at 1.46 Å, 1 Mg at 2.07 Å
O ×6 at 0.8909 0.5056 0.4587; neighbours 1 B at 1.46 Å, 1 P at 1.55 Å
Volume 99.6 Å³ per formula unit, formation energy -2.192 eV/atom
Same arrangement of atoms: NiBPO6

### Sr3Ga2Si3O12
Space group Ia-3d (No. 230), 160 atoms in the conventional cell
Cell: a = 12.229 Å
Sr ×24 at 0.8750 0.5000 0.2500; neighbours 8 O at 2.43–2.60 Å
Ga ×16 at 0.7500 0.2500 0.2500; neighbours 6 O at 2.01 Å
Si ×24 at 0.7500 0.3750 0.5000; neighbours 4 O at 1.65 Å
O ×96 at 0.9563 0.1527 0.4576; neighbours 1 Si at 1.65 Å, 1 Ga at 2.01 Å, 2 Sr at 2.43–2.60 Å
Volume 228.6 Å³ per formula unit, formation energy -3.068 eV/atom
Same arrangement of atoms: Cd3Sc2Ge3O12, Na3Li3In2F12, Li3Ni2Ge3O12, Y3Al3Cr2O12

---

Crystal structures (±0.7 kcal/mol per atom)

### Dy2CO5
Space group Cmcm (No. 63), 32 atoms in the conventional cell
Cell: a = 3.769 Å, b = 6.805 Å, c = 15.031 Å
Dy ×8 at 0.0000 0.1654 0.9065; neighbours 8 O at 2.27–2.68 Å
C ×4 at 0.0000 0.4277 0.7500; neighbours 3 O at 1.27–1.29 Å
O ×8 at 0.5000 0.0159 0.8257; neighbours 1 C at 1.29 Å, 3 Dy at 2.46–2.68 Å
O ×8 at 0.0000 0.1638 0.4425; neighbours 4 Dy at 2.27–2.30 Å
O ×4 at 0.0000 0.2415 0.7500; neighbours 1 C at 1.27 Å, 2 Dy at 2.41 Å
Volume 96.4 Å³ per formula unit, formation energy -573 kcal/mol

### BaZrSi3O9
Space group P-6c2 (No. 188), 28 atoms in the conventional cell
Cell: a = 6.748 Å, c = 10.020 Å
Ba ×2 at 0.0000 0.0000 0.5000; neighbours 12 O at 2.76–3.54 Å
Zr ×2 at 0.6667 0.3333 0.5000; neighbours 6 O at 2.08 Å
Si ×6 at 0.3893 0.4429 0.7500; neighbours 4 O at 1.61–1.64 Å
O ×12 at 0.9137 0.5947 0.6168; neighbours 1 Si at 1.61 Å, 1 Zr at 2.08 Å, 1 Ba at 2.76 Å
+++

Though it is less than 5 MB, still I think pdf version is not having any compatibility issues..

It was so nice of Nidhan ji and Balkar ji, for representing efloraofindia in this conference and making a beautiful presentation before the star studded gathering of taxonomists and botanists. 
I am attaching this for perusal of our members. 
Attachments (1) – Presentation EFI, IAAT Conference November 2017.pdf- 3 MB.

– 3

Superb presentation with detailed information !

Great work indeed !

Thanks to Nidhan ji, Balkar ji and Rawat for representing efloraofindia at the IAAT conference. Wonderful presentation and efforts !!!

Other recipients:
It is now available under file section at efi site at the below link: /files
It is now available under file section at efi site at the below link:
Congratulations to the makers of this superb, very catchy presentation; after looking at the last (Thank you) slide I wish to put my opinion, particularly the last slide with pictures of different locations of India is added (I am afraid if it is feasible or not) it will add some flavour of our nation wide collections such as from Himalayan, desert, and South Indian sps. etc.,

Thanks, …
This presentation was finally presented at the conference in last week.

Very Nice and  informative presentation… Congratulations Nidhan ji and Balkar ji..

Great to know about presentation and thank you for representing eflora of India in the summit of the taxonomist.  

Unrelated to the page above, calculated results:
## Relaxed crystal structures (computed, ±0.07 eV/atom)

Th3SiGe
Space group Cmmm (No. 65), 20 atoms in the conventional cell
Cell: a = 11.063 Å, b = 11.124 Å, c = 4.163 Å
Th ×4 at 0.2500 0.2500 0.5000
Th ×4 at 0.0000 0.1762 0.0000
Th ×4 at 0.3187 0.0000 0.0000
Si ×4 at 0.3851 0.5000 0.5000
Ge ×4 at 0.5000 0.1191 0.5000
Volume 128.1 Å³ per formula unit, formation energy -0.781 eV/atom

Y3Cd
Space group Pm-3m (No. 221), 4 atoms in the conventional cell
Cell: a = 4.840 Å
Y ×3 at 0.5000 0.0000 0.0000
Cd ×1 at 0.5000 0.5000 0.5000
Volume 113.4 Å³ per formula unit, formation energy -0.090 eV/atom
Same arrangement of atoms: RhPt3, KAc3, In3Sn, Ho3Zr

YErAg2
Space group Fm-3m (No. 225), 16 atoms in the conventional cell
Cell: a = 7.167 Å
Y ×4 at 0.0000 0.0000 0.5000
Er ×4 at 0.0000 0.5000 0.5000
Ag ×8 at 0.2500 0.7500 0.7500
Volume 92.0 Å³ per formula unit, formation energy -0.295 eV/atom
Same arrangement of atoms: ScHfPd2, LiRh2As, ZrPd2Sn, MnCu2Sn

Ca2LaF7
Space group P3m1 (No. 156), 10 atoms in the conventional cell
Cell: a = 3.986 Å, c = 9.719 Å
Ca ×1 at 0.0000 0.0000 0.3311
Ca ×1 at 0.6667 0.3333 0.6460
La ×1 at 0.3333 0.6667 0.9994
F ×1 at 0.6667 0.3333 0.4142
F ×1 at 0.6667 0.3333 0.1285
F ×1 at 0.3333 0.6667 0.2593
F ×1 at 0.3333 0.6667 0.7347
F ×1 at 0.0000 0.0000 0.5716
F ×1 at 0.0000 0.0000 0.0218
F ×1 at 0.6667 0.3333 0.8768
Volume 133.8 Å³ per formula unit, formation energy -4.256 eV/atom

CrP2O7
Space group P1 (No. 1), 10 atoms in the conventional cell
Cell: a = 4.429 Å, b = 4.985 Å, c = 5.013 Å, α = 100.24 °, β = 97.57 °, γ = 98.13 °
Cr ×1 at 0.0039 0.1160 0.8855
P ×1 at 0.4140 0.6688 0.7374
P ×1 at 0.5882 0.2601 0.3325
O ×1 at 0.7289 0.1494 0.5704
O ×1 at 0.1804 0.8557 0.6718
O ×1 at 0.7108 0.8119 0.9253
O ×1 at 0.8155 0.3285 0.1414
O ×1 at 0.5004 0.5534 0.4479
O ×1 at 0.2890 0.0736 0.1905
O ×1 at 0.2690 0.4291 0.8508
Volume 106.4 Å³ per formula unit, formation energy -2.261 eV/atom

Li9Co5Mn2O16
Space group C2 (No. 5), 64 atoms in the conventional cell
Cell: a = 9.927 Å, b = 11.215 Å, c = 4.863 Å, β = 109.33 °
Li ×4 at 0.2632 0.3725 0.0209
Li ×4 at 0.7648 0.7513 0.4987
Li ×4 at 0.7534 0.6264 0.0014
Li ×4 at 0.7408 0.4996 0.5063
Li ×2 at 0.0000 0.8719 0.5000
Mn ×2 at 0.0000 0.9963 0.0000
Mn ×2 at 0.0000 0.3754 0.5000
Co ×2 at 0.0000 0.5005 0.0000
Co ×2 at 0.0000 0.7507 0.0000
Co ×2 at 0.0000 0.2496 0.0000
Co ×2 at 0.0000 0.6264 0.5000
Co ×2 at 0.0000 0.1245 0.5000
O ×4 at 0.8846 0.8780 0.7757
O ×4 at 0.8899 0.3746 0.7556
O ×4 at 0.8857 0.7424 0.2493
O ×4 at 0.8910 0.2519 0.2590
O ×4 at 0.8922 0.6237 0.7605
O ×4 at 0.8909 0.1264 0.7572
O ×4 at 0.8904 0.4971 0.2588
O ×4 at 0.3860 0.5085 0.2450
Volume 255.4 Å³ per formula unit, formation energy -1.909 eV/atom

InH
Space group P6/mmm (No. 191), 2 atoms in the conventional cell
Cell: a = 3.057 Å, c = 3.840 Å
In ×1 at 0.0000 0.0000 0.5000
H ×1 at 0.0000 0.0000 0.0000
Volume 31.1 Å³ per formula unit, formation energy 0.314 eV/atom
Same arrangement of atoms: GaH, CoBr

Cs2CuScCl6
Space group Fm-3m (No. 225), 40 atoms in the conventional cell
Cell: a = 10.118 Å
Cs ×8 at 0.2500 0.7500 0.2500
Sc ×4 at 0.5000 0.5000 0.0000
Cu ×4 at 0.5000 0.0000 0.0000
Cl ×24 at 0.2456 0.0000 0.0000
Volume 259.0 Å³ per formula unit, formation energy -2.127 eV/atom
Same arrangement of atoms: Ba2LaUO6, Rb2NaPrCl6, MgPb2ReO6, HfTiSn2O6

-----

## Crystal structures (computed, ±5 kJ/mol per atom)

### Eu2SiS4
Space group P2_1/m (No. 11), 14 atoms in the conventional cell
Back to the page.

Congratulations to you both. This year I missed the IAAT conference, hope it was good.  

Congrats Nidhan Ji and Balkar Ji for flying eFI flag in IAAT conference.

I am sure many hard core taxonomists were not aware of this hilarious effort of Garg Ji and Team eFI. They must be astonished.

Congrats and thanks to Nidhan ji, Balkar ji and Rawat ji for representing eFI at IAAT conference!
I really appreciate your time and efforts in preparing the nice and informative ppt and presenting it on behalf of eFI. Great work!

Congratulations to Dr. Nidhan Singh ji and Dr. Bankar Singh ji for the nice presentation.

Congratulations to Garg ji for undertaking the huge task of creating efloraofindia.

Congratulations Nidhan Sir and Balkar Sir! Missed the opportunity to attend IAAT, and to meet both of you this time. The PPT is good. 

It was really great opportunity for me to meet Dr Nidhan, Dr Balkar and Dr Rawat personally at IAAT 2017. I was present at all the 3 presentations. Excellent ….

Thanks a lot Garg Ji and everyone on efloraofindia for giving me a chance to represent our forum on that platform. It was great opportunity to interact with many experts and a very pleasant meeting with Rawat Ji and Anzar Ji…
Thanks Garg Ji for your valuable suggestions at all phases of this presentation. Thanks to all of you for nice words..I know it could have been much better. 
Sincere Thanks to All.

Thanks, Nidhan ji. 

I feel it was a great effort on your part and very nicely done.